Three Months Old
No stats to report this month as we don't have another doctor appointment until four months. I do know that Charlotte has just upgraded to 6 month sleepers because the 3 month ones are pulling on her shoulders so she must be growing :)
So much has happened this month! Between two and three months we have seen the most growth and development. She is giggling, baby talking, smiles constantly and is getting the chubbiest little thighs you could lay your eyes on! Here she is giggling:
She is doing this thing lately where it seems like she is attacking you...we watched The Walking Dead this January for our hibernation and Dave thinks she watched too many zombies and is now trying to eat us ;)
(a data listing from elsewhere)
## Calculated reaction enthalpies from bond strengths (isolated molecules, 298.15 K, bond dissociation enthalpies in kcal/mol, ±0.4 kcal/mol)

formic acid, O=CO + hydrogen, [H][H] → water, O + formaldehyde, C=O; broken O-C in formic acid, O=CO 109.2, H-H in hydrogen, [H][H] 104.1; formed O-H in water, O 118.6, C-H in formaldehyde, C=O 88.1; ΔH 213.3 - 206.7 = 6.6 kcal/mol

C=CC=S + hydrogen peroxide, OO → C=C(O)C=S + water, O; broken C-H in C=CC=S 94.7, O-O in hydrogen peroxide, OO 50.1; formed C-O in C=C(O)C=S 98.9, H-O in water, O 118.6; ΔH 144.8 - 217.5 = -72.7 kcal/mol

* * *

# Computed heats of reaction (gas phase, 298.15 K, machine-learned potential, ±0.8 kcal/mol)

reaction: type | ΔH (kcal/mol) | ΔG (kcal/mol)
CC(=O)c1cc(F)cc(C2CC2)c1 + O[N+](=O)[O-] (nitric acid) -> CC(=O)c1cc(F)cc(C2CC2)c1[N+](=O)[O-] + O (water): nitration of the aromatic ring with nitric acid | -22.2 | -20.8
CC(=O)c1cc(F)cc(C2CC2)c1 + O (water) -> CC(O)(O)c1cc(F)cc(C2CC2)c1: hydration of the carbonyl group | -3.2 | 8.6
CC(=O)c1cc(F)cc(C2CC2)c1 + [H][H] (hydrogen) -> CC(O)c1cc(F)cc(C2CC2)c1: hydrogenation of the C=O bond | -12.5 | -3.7
CC(=O)c1cc(F)cc(C2CC2)c1 + ClCl (chlorine) -> CC(=O)c1cc(F)c(Cl)c(C2CC2)c1 + Cl (hydrogen chloride): chlorination of the aromatic ring | -26.1 | -25.6
CC(=O)c1cc(F)cc(C2CC2)c1 + CO (methanol) -> COC(C)(O)c1cc(F)cc(C2CC2)c1: addition of methanol to the carbonyl group | -6.5 | 6.9
CC(=O)c1cc(F)cc(C2CC2)c1 + ClCl (chlorine) -> CC(=O)c1cc(F)cc(C2CC2Cl)c1 + Cl (hydrogen chloride): chlorination of a saturated carbon | -27.8 | -27.2
CC(=O)c1cc(F)cc(C2CC2)c1 + C#N (hydrogen cyanide) -> CC(O)(C#N)c1cc(F)cc(C2CC2)c1: addition of hydrogen cyanide to the carbonyl group | -7.8 | 3.8
CC(=O)c1cc(F)cc(C2CC2)c1 + ClCl (chlorine) -> O=C(CCl)c1cc(F)cc(C2CC2)c1 + Cl (hydrogen chloride): chlorination of a saturated carbon | -23.8 | -23.0

* * *

# Computed bonds broken and formed (isolated molecules, 298.15 K, bond dissociation enthalpies in kJ/mol, from a machine-learned potential, ±2 kJ/mol)

c1nnc2c(n1)COCS2 + chlorine, ClCl → hydrogen chloride, Cl + Clc1nnc2c(n1)COCS2
Broken: H-C in c1nnc2c(n1)COCS2 464.3, Cl-Cl in chlorine, ClCl 242.0
Formed: H-Cl in hydrogen chloride, Cl 431.1, C-Cl in Clc1nnc2c(n1)COCS2 392.7
ΔH = 706.3 - 823.8 = -117.5 kJ/mol

c1nnc2c(n1)SCC2 + hydrogen chloride, Cl → Clc1nnc2c(n1)SCC2 + hydrogen, [H][H]
Broken: C-H in c1nnc2c(n1)SCC2 461.0, Cl-H in hydrogen chloride, Cl 431.1
Formed: C-Cl in Clc1nnc2c(n1)SCC2 390.4, H-H in hydrogen, [H][H] 435.4
ΔH = 892.1 - 825.8 = 66.3 kJ/mol

c1nnc2ccoc2n1 + hydrogen chloride, Cl → Clc1nnc2ccoc2n1 + hydrogen, [H][H]
Broken: C-H in c1nnc2ccoc2n1 464.8, Cl-H in hydrogen chloride, Cl 431.1
Formed: C-Cl in Clc1nnc2ccoc2n1 391.2, H-H in hydrogen, [H][H] 435.4
ΔH = 895.9 - 826.6 = 69.3 kJ/mol
The piece goes on here.
Mommy Update:
I am still breastfeeding Charlotte full time which let me tell you is a full time job in itself. I usually still get up twice in the middle of the night to feed her and change her diaper. Occasionally she will stretch and only wake up for one feeding in the night. Pumping has to be the worst thing in the world and I am really annoyed by it. Right now Charlotte goes to my moms 2-4 days a week so I can work so she is taking three bottles a day while she is there. Which mean I have to pump three bottles while I work. Me and Wal-Mart parking lots have become quite close.
I got mastitis when Charlotte was three weeks old which is an infection in your milk glands. Some of the symptoms include a huge knot in your boob with a ton of pain, high fever, vomiting, and the worst chills. To put it lightly...I thought I was literally dying. The only cure is medicine and to get the milk out so you have to keep feeding / pumping which you have no energy to do. The doctor gave me penicillin and I was better in 24 hours. But then from not eating or drinking much while I was so sick I was dehydrated which dried up my milk supply. It took about a week to get back to normal. I did a lot of research about this sickness and most moms who get mastitis give up breastfeeding...but luckily I made it through!!
I must say I still was undecided up until being in the hospital when Charlotte was born if I was going to breastfeed or formula feed. I just went in saying I would give it a try and if it didn't work then at least I could say I tried. Breastfeeding overall is the most natural thing I can think is really hard to explain how comfortable it is once you get past the first two or three weeks. It is really nice to go places and not worry about measuring out formula and packing bottles. I just go into a bedroom, shut the door for 10-15 minutes and done! I will say that the Boppy is my best friend for feeding. I use it everyday for every feeding.
# Geometry and vibrations (calculated, gas phase, Å, at the energy minimum)

## CC(=O)/C=C\OP(=O)(O)O, C4H7O5P

Vibrational wavenumbers, cm⁻¹: 35, 65, 118, 135, 162, 181, 265, 267, 334, 366, 391, 453, 460, 505, 516, 617, 716, 751, 756, 828, 902, 927, 972, 998, 1006, 1052, 1074, 1113, 1214, 1236, 1294, 1356, 1398, 1445, 1472, 1483, 1662, 1740, 3046, 3116, 3172, 3187, 3207, 3333, 3856
Zero-point energy: 3.297 eV
Entropy at 298.15 K (vibrations below 60 cm^-1 counted as 60): 429.1 J/(mol K)
Rotational constants (GHz): 2.684, 0.704, 0.636

17
CC(=O)/C=C\OP(=O)(O)O
H 2.54 -0.93 3.27
P 1.90 -0.85 1.26
O 0.30 -0.66 1.30
O 0.16 1.50 -0.60
C -1.98 1.58 -1.61
H -1.71 -1.10 -1.31
H -2.91 1.43 -1.05
H -2.13 1.13 -2.59
H -1.76 2.63 -1.71
C -0.46 -1.25 0.33
C -0.85 0.88 -0.91
H 1.60 0.77 -0.09
O 2.34 0.20 0.21
H -0.63 -2.31 0.47
O 2.30 -0.23 2.65
C -1.03 -0.56 -0.66
O 2.32 -2.23 1.05

## CC(=O)C/C=C\OP(=O)(O)O, C5H9O5P

Vibrational wavenumbers, cm⁻¹: 61, 97, 104, 123, 126, 161, 209, 213, 244, 342, 348, 386, 437, 450, 462, 466, 507, 604, 616, 684, 751, 814, 852, 879, 927, 950, 964, 994, 1021, 1062, 1068, 1138, 1174, 1200, 1247, 1301, 1318, 1355, 1397, 1415, 1462, 1476, 1487, 1713, 1756, 3045, 3050, 3095, 3124, 3168, 3193, 3221, 3548, 3861
Zero-point energy: 4.071 eV
Entropy at 298.15 K (vibrations below 60 cm^-1 counted as 60): 450.6 J/(mol K)
Rotational constants (GHz): 1.580, 0.810, 0.677

20
CC(=O)C/C=C\OP(=O)(O)O
H 0.73 -2.35 1.26
O 0.89 0.40 1.65
H -1.22 -0.64 0.77
O 1.18 2.94 1.62
O 1.56 1.68 -0.46
C -1.49 0.36 -1.11
C 0.22 -1.42 -0.55
H 1.67 2.73 2.42
C -1.29 1.62 -0.74
H -1.56 2.47 -1.35
H -1.89 -1.64 -0.50
C 0.56 -2.66 0.22
H -0.26 -3.37 0.21
C -1.17 -0.85 -0.30
O -0.74 2.00 0.48
H -1.93 0.23 -2.09
P 0.75 1.62 0.88
H 1.48 0.85 -0.96
O 1.02 -0.88 -1.28
H 1.47 -3.10 -0.17

## CC(=O)N/C=C/OP(=O)(O)O, C4H8NO5P

Vibrational wavenumbers, cm⁻¹: 18, 23, 39, 68, 95, 122, 156, 184, 262, 264, 329, 334, 394, 407, 441, 466, 479, 534, 544, 620, 645, 815, 859, 928, 956, 963, 990, 1010, 1050, 1058, 1065, 1169, 1210, 1265, 1288, 1321, 1348, 1408, 1479, 1496, 1533, 1750, 1767, 3058, 3140, 3154, 3196, 3238, 3654, 3856, 3858
Zero-point energy: 3.738 eV
Entropy at 298.15 K (vibrations below 60 cm^-1 counted as 60): 482.1 J/(mol K)
Rotational constants (GHz): 3.006, 0.328, 0.319

19
CC(=O)N/C=C/OP(=O)(O)O
H -0.23 -2.03 -3.78
H 1.88 -4.27 -1.63
P 0.54 -2.64 -1.90
H -0.73 3.22 3.29
O 0.45 -1.73 -3.18
C -0.08 2.41 1.44
C 0.43 0.35 0.29
C 0.12 -0.89 -0.10
O 0.99 2.90 1.16
O -0.66 -3.38 -1.56
H -2.07 2.61 2.30
N -0.43 1.14 1.04
O 1.83 -3.49 -2.19
H 1.38 0.81 0.05
H -0.81 -1.39 0.12
H -1.25 4.12 1.87
O 1.06 -1.64 -0.79
C -1.11 3.12 2.27
H -1.32 0.78 1.30

## CC(=O)N/C=C\OP(=O)(O)O, C4H8NO5P

Vibrational wavenumbers, cm⁻¹: 25, 35, 70, 86, 111, 151, 172, 177, 211, 239, 362, 383, 418, 433, 464, 480, 553, 604, 624, 698, 705, 755, 814, 926, 941, 962, 1000, 1006, 1047, 1060, 1062, 1080, 1198, 1267, 1299, 1321, 1402, 1409, 1478, 1496, 1557, 1736, 1771, 3057, 3133, 3168, 3226, 3259, 3515, 3857, 3863
Zero-point energy: 3.761 eV
Entropy at 298.15 K (vibrations below 60 cm^-1 counted as 60): 471.0 J/(mol K)
Rotational constants (GHz): 2.076, 0.517, 0.458

19
CC(=O)N/C=C\OP(=O)(O)O
H -0.85 1.01 -2.79
O 0.76 -0.07 -2.03
O -0.33 -2.26 -2.29
O 0.81 -1.72 -0.05
H 0.31 0.05 0.63
C -0.81 1.19 -0.68
H -0.72 -2.97 -1.77
C -0.74 1.48 1.69
C -0.20 0.90 2.97
O 2.15 -2.05 -2.20
N -0.27 0.87 0.55
H -0.89 0.14 3.33
H 2.86 -2.16 -1.56
H -0.14 1.69 3.72
C -0.38 0.73 -1.86
H 0.78 0.45 2.84
That was quite the rant about breastfeeding...I have lost a total of 30 pounds since Charlotte was born and am really on track with eating healthy as much as possible and try to exercise three days a week. Even if that means going to the gym and walking on the treadmill for 45 is something. I would like to lose another 10-15 pounds before we go to Florida at the end of April for vacation. I didn't realize how different I would physically feel after having a baby. Things just don't work the same as they used to. Running is definitely taking some time to get back into the swing of things. My legs feel like they are detaching from my body sometimes. I am so much slower than I was before I had best time for a 5K is 26:35 and right now I am close to 40:00...terrible! But, I have to start somewhere and just keep at it so hopefully it will come back eventually.
Here are a ton of pics from this month:
Happy New Year!
Outgrew the bassinet this month and upgraded to the upper level of the pack n' play
Look at that booty!!
Such a pro at tummy time now...strong girl!
Bad dermatitis from using lavender lotion
Had to sneak cousin Marie in there!
Pasted in at this point: simulation data
## Bonds broken and formed (computed, isolated molecules, 298.15 K, bond dissociation enthalpies in kJ/mol, machine-learned potential, ±2 kJ/mol)

C=CCC(=O)NCC=O + hydrogen, [H][H] -> formaldehyde, C=O + C=CCC(=O)NC: ΔH 4 kJ/mol
  broken: C-C in C=CCC(=O)NCC=O 324, H-H in hydrogen, [H][H] 435
  formed: C-H in formaldehyde, C=O 368, C-H in C=CCC(=O)NC 387

Nc1cc(CO)ccn1 + hydrogen chloride, Cl -> NCl + OCc1ccncc1: ΔH 166 kJ/mol
  broken: N-C in Nc1cc(CO)ccn1 440, Cl-H in hydrogen chloride, Cl 431
  formed: N-Cl in NCl 256, C-H in OCc1ccncc1 449

Fc1cn[nH]c1Br + methane, C -> bromomethane, CBr + Fc1cn[nH]c1: ΔH -2 kJ/mol
  broken: Br-C in Fc1cn[nH]c1Br 362, C-H in methane, C 438
  formed: Br-C in bromomethane, CBr 294, C-H in Fc1cn[nH]c1 508

Cc1cnns1 + chlorine, ClCl -> hydrogen chloride, Cl + ClCc1cnns1: ΔH -101 kJ/mol
  broken: H-C in Cc1cnns1 375, Cl-Cl in chlorine, ClCl 242
  formed: H-Cl in hydrogen chloride, Cl 431, C-Cl in ClCc1cnns1 287
Absolutely loves bath time!!